Thursday, 26 April 2012

pride and joy

i think the part of the extension most exclaimed about by any female visitors is the new pantry.  And I have to admit that I too get quite excited about this little place.  It is squeezed into the corner of the kitchen and has an almost full sized door. We did have an experiment as to how many people we could get into the larder and managed 4 almost adult sized. 

There are shelves along two of the walls and a little room left for hooks most likely for aprons but you never know it could be onions! The internal walls are painted white and the electricians even put me a light up in there.

It is marvellous having all my food stored in one place. All the Follies like seeing exactly what we have available to eat, though I am finding that the stash of treats gets eaten more quickly than in the past.

The pantry is the perfect display space for my tupperware
bought about 15 years ago from my Canadian friend
(do you still use your boxes Heather?)

Whilst using the internet to research the design of my pantry I came across a couple of pantry titled blogs which I've enjoyed.

Monday, 23 April 2012

star gazing

if I didn't have so much going on at the weekend I might have been tempted onto the streets of Winchester - the city about 20 minutes away from our home.  Parts of the city around the cathedral and winchester college are extremely old and provide a perfect historical setting which is why scenes from Les Miserables are currently being filmed there.

Though I couldn't make it over to Winchester I caught up with the gossip from one of my friends who happens to live at the end of College Street where filming was taking place.

She took a wander around the street at night noticing lots of horses and bonnets but no sign of Russell Crowe, Anne Hathaway or the list of stars reputedly due in Winchester to film.  As she pointed out it's not all glamour living in such a stunning location - due to night time filming she had to suffer floodlights shining into the bedroom at the back of her house throughout the night. Might as well don your bonnet then and venture onto the streets!

Monday, 16 April 2012


... well I clearly jinked things with my last post, as after high hopes for an end to the renovations, things have slowed down once more.

The report from the building control officer has forced a change to the external door to the utility room. Mr and Mrs Folly are both disappointed about this as we were re-using an old door from a doorway we bricked up and it linked the old and new parts of the house really well from the outside.

The utility room door we had hoped to use on the new extension
The existing door to the kitchen in an older part of the house

The plumber fitted the toilet and put some water in the bowl to test the joint and discovered a leak through a hairline crack in the side of the toilet bowl.  We have returned this to the store and now have to wait for a new one to be delivered.
The data points were eventually installed but when Mr Folly checked them with his data connection gadget he found that half of them didn't work.  We also seem to have lost the majority of our tv channels much to the younger follies disgust.

All of these issues are small problems and for that I must remind myself to be grateful but I am becoming increasingly aware that patience is not one of my virtues.

Wednesday, 11 April 2012

nearly there

we are so close now to the extended part of the house being ready to move into that it is hard to be patient.  Each day seems to bring painfully slow progress on small details. 

Today the worktop and sink were fitted in the utility room. We are pleased with the look and once the two washing machines and dryer are fitted I know that I will be spending alot of time in here.

All the electrics were connected today so we are able to switch lights and try out the electric fire in the room which has become known as 'the snug'.

Painting continues when there isn't too much dust being created and the woodwork upstairs now has the first coat of paint.

A definite improvement on a few weeks ago 

There are still a list of items to complete ...

- data connections are not yet wired up - particularly important for Mr Folly's computer cupboard.

- the shower works but there is as yet no enclosure to contain the water!

- there are doors to be waxed

- and there are still a couple of holes in the floor to sort out

  • there are also a few building control technicalities which need to be sorted out before the project can be signed off.
We have chosen carpets for upstairs and once painting has finished we can have these fitted.  Downstairs the flooring has to wait until the scree has dried out a little and begun its curing process so we have delayed making any firm decisions about this.

I daren't ask about a new scheduled completion date as the answer might test my eagerness to the limit.

Monday, 9 April 2012


here at the Follies we usually stay home at Easter and this year is no exception. Our celebrations began Saturday night when we joined in the Easter Vigil Celebration of Light which usually begins after sunset. For us this was 8.30pm and the service finished around 10.30pm so easter morning was a lazy affair. 

In the past I have laid a trail around the house of brightly coloured plastic eggs filled with goodies but as the youngest Folly is almost 10 we have moved on to written clues which take more decoding. 

searching close to the woodpile for chocolate eggs
I always write the clues in rhyme though sometimes these can be a little forced. Here is this years selection:

Think of somewhere very cold.

Then grab the handle and be bold.
You may find something for your tea
Or perhaps you’ll find something 'wee'.

This one is not laid by a hen.
Go into the garden and think again
Eggs here we sometimes find.
You will need sharp eyes to look behind.

/*
**Computed tautomeric equilibria (isolated molecules, 298.15 K, ±0.016 eV)**

tautomer A: tautomer B, ΔH (A to B) (eV), ΔG (A to B) (eV), B at equilibrium (%)
- Nc1ncccc1O: NC1=NC=CCC1=O, 0.641, 0.600, <1
- Nc1ncccc1O: N=C1NC=CCC1=O, 0.753, 0.713, <1
- Nc1ncccc1O: N=c1[nH]cccc1O, 0.393, 0.409, <1
*/

‘Where are you going to little brown mouse?
Come for a feast in my logpile house.’
Of the logs there are lots.
But whats’s nestled amongst the pots?
For this place there is no key.
But rather numbers – you’ll need three.
In addition to the treat there is a clue.
To find the last this you must do.
Now you are stuffed and can eat no more.
So the last is not made of chocolate galore.
Go to your rooms old and new.
And find something that each can do.

the afternoon continued in relaxed mode with lots of chocolate and sweetie eating accompanying movie watching.

We rounded off the evening with a family feast with us all around the table and look forward to spending time with our extended family later on in the week.

What follows is calculated results that someone left in the article.
**Computed geometry of Fc1cccc(/C=C/C2CCCCC2)c1, C14H17F (gas phase, Å, at the energy minimum)**

Rotational constants (GHz): 1.621, 0.207, 0.198

32
C14H17F
H 0.614 -1.784 1.893
H 1.358 2.485 0.969
C 0.953 2.170 -1.143
H 1.648 4.477 -3.545
C -1.877 -1.183 0.844
C -2.475 -2.583 0.932
H -1.757 -0.773 1.853
C 1.057 2.759 -2.406
C 0.382 0.823 -1.032
H -1.411 -3.218 2.688
C -0.508 -1.198 0.156
H 0.720 2.208 -3.273
H -1.959 -4.545 1.677
H -0.275 -3.972 -0.039
H 1.396 -2.191 0.373
H 2.429 5.753 -1.543
C 0.431 -2.166 0.882
C 0.078 0.176 0.099
H -0.645 -1.559 -0.870
C 1.912 4.159 -0.212
C 1.580 4.039 -2.560
H 0.251 0.653 1.060
H 0.183 0.327 -1.977
C 1.398 2.893 -0.030
H -3.441 -2.547 1.439
C -0.166 -3.566 0.971
F 2.337 4.840 0.867
C -1.531 -3.541 1.649
H 0.514 -4.230 1.506
C 2.016 4.760 -1.456
H -2.662 -2.955 -0.079
H -2.549 -0.511 0.307

* * *

# Isomers of C15H16O2, computed (isolated molecules, 298.15 K, ±1.1 kJ/mol)

isomer,ΔH relative to the lowest isomer listed (kJ/mol)
COc1ccc([C@@H]2C=C[C@@H](C(C)=O)C=C2)cc1,0
COc1ccc([C@@H]2C=C[C@H](C(C)=O)C=C2)cc1,1

Sunday, 8 April 2012

easter preparation

the follies all knew that as soon as the schools broke up for Easter then the good weather would also break and they were right.  Without the sunshine to keep them outside playing they began to give their craftiness full reign ...

  • there were cards made for relatives

  • decorations painted

  • an Easter garden designed

I was tempted by the Easter designs on the front of a making magazine mollie makes but as yet I have not tried any of the suggestions. Perhaps I'll manage some of them in time for Easter next year.